Maryland's National Register Properties

Photo credit: Traceries, 05/2001
West Riverdale Historic District
Inventory No.: PG:68-93
Date Listed: 12/23/2002
Location: Riverdale Park, Prince Georges County
Category: District
Period/Date of Construction: 1906-1942
Architect/Builder: Architect: Ronald Senseman; Builders: Herbert Hubbard and Walter R. Wilson
Resources: 69 (65 contributing, 4 non-contributing)
Description: West Riverdale Historic District is bordered by Baltimore Avenue (US 1) to the east and East-West Highway (MD 410) to the north. The City of Hyattsville wraps around the western and southern sides of the neighborhood. The neighborhood was appended to Riverdale Park soon after it was laid out and platted in 1906. West Riverdale was enlarged in 1937 by the platting of "Dr. R.A. Bennett's Residue Riverdale" and presently consists of six blocks with Queensbury Road as the primary east-west corridor. West Riverdale is defined by a modest variety of architectural styles and building types ranging from early-20th century vernacular interpretations of popular styles to diluted, suburbanized examples of revival styles that dominated the second quarter of the 20th century. Primarily, the domestic resources in West Riverdale date from the 1910s to infill housing of the 1980s, although the majority of buildings predate 1942. Architectural styles presented in the district were often diluted, illustrating modest examples of Queen Anne, Colonial Revival, Spanish Colonial Revival, Craftsman, and Tudor Revival styles. The neighborhood is primarily made up of single-family dwellings that surround the centrally located Eugene Leland Memorial Hospital (now known as the Crescent Cities Health and Rehabilitation Center). Many of the properties include freestanding or attached garages or sheds. The buildings are buffered from the tree-lined public streets by sidewalks and grassy medians. Significance: West Riverdale is an excellent illustration of the residential development taking place on the outskirts of Washington, D.C., in the early 20th century. The property, historically part of the Calvert family's Riversdale plantation, was subdivided in response to an expanding suburban population and the development of neighboring Riverdale Park, which is located to the immediate east of Baltimore Avenue. Initially platted by Charles Benedict Calvert in 1853 as "Ellaville," 62 acres of the 19th century subdivision were purchased in 1906 by Francis Carmody and replatted as "West Riverdale." Although the neighborhood experienced little initial growth, development in West Riverdale exploded in 1915 after local rest estate developer Walter R. Wilson purchased 200 unimproved lots. West Riverdale was incorporated as part of the Town of Riverdale in 1920. Growth of the neighborhood continued at a steady pace until the 1930s, when over half of the buildings were erected. Platted in 1937, "Dr. R.A. Bennett's Residue Riverdale" completed the West Riverdale community, which became the home of Prince George's County's first hospital in 1941. The increasing population and commercial and governmental growth of metropolitan Washington, D.C., most notably during the last 20 years of the 20th century, has resulted in further development of the Town of Riverdale. This late-20th century growth was predominantly commercial and centered along Baltimore Avenue, thereby physically and visually separating West Riverdale from the Town of Riverdale. The chronological development of West Riverdale is documented by its architecture, which dates from the 1910s to 1942, with minimal infill in the latter half of the 20th century. West Riverdale presents an eclectic collection of modest building forms dressed in high-style ornamentation reflecting the Queen Anne, Colonial Revival, Craftsman, Spanish Colonial Revival, and Tudor Revival styles. Building forms vary from 2 1/2-story brick and wood frame dwellings to smaller bungalow and Cape Cod residences.

The page is interrupted here by simulation data:
'''
Reactions of solids, 0 K (calculated)

3 FeS + Tl2S → Tl2Fe3S4
Formation energies (kJ/mol): FeS -89.7; Tl2S -84.1; Tl2Fe3S4 -379.3.
ΔE = 1×(-379.3) − 3×(-89.7) − 1×(-84.1) ≈ -26 ± 20 kJ/mol

CuF2 + AsF5 → CuAsF7
Formation energies (kJ/mol): CuF2 -540; AsF5 -1276; CuAsF7 -1851.
ΔE = 1×(-1851) − 1×(-540) − 1×(-1276) = -35 ± 6 kJ/mol

2 CsI + ZrI4 → Cs2ZrI6
Formation energies (kJ/mol): CsI -348; ZrI4 -498; Cs2ZrI6 -1263.
ΔE = 1×(-1263) − 2×(-348) − 1×(-498) = -69 ± 6 kJ/mol

PbF4 + TlF3 → TlPbF7
Formation energies (kJ/mol): PbF4 -902.0; TlF3 -734.2; TlPbF7 -1636.6.
ΔE = 1×(-1636.6) − 1×(-902.0) − 1×(-734.2) ≈ 0 ± 6 kJ/mol

2 SiO2 + Yb2O3 → Yb2Si2O7
Formation energies (kJ/mol): SiO2 -922; Yb2O3 -1785; Yb2Si2O7 -3727.
ΔE = 1×(-3727) − 2×(-922) − 1×(-1785) = -98 ± 18 kJ/mol

Sr3N2 + 2 GaN → Sr3Ga2N4
Formation energies (kJ/mol): Sr3N2 -286; GaN -132; Sr3Ga2N4 -658.
ΔE = 1×(-658) − 1×(-286) − 2×(-132) = -108 ± 30 kJ/mol

CrF3 + MnF2 → MnCrF5
Formation energies (eV): CrF3 -11.90; MnF2 -8.97; MnCrF5 -20.75.
ΔE = 1×(-20.75) − 1×(-11.90) − 1×(-8.97) = 0.12 ± 0.05 eV

2 BaO + Sc2O3 → Ba2Sc2O5
Formation energies (eV): BaO -5.729; Sc2O3 -19.925; Ba2Sc2O5 -31.740.
ΔE = 1×(-31.740) − 2×(-5.729) − 1×(-19.925) ≈ -0.36 ± 0.15 eV

LaCl3 + 2 SrCl2 → Sr2LaCl7
Formation energies (eV): LaCl3 -11.15; SrCl2 -8.68; Sr2LaCl7 -28.16.
ΔE = 1×(-28.16) − 1×(-11.15) − 2×(-8.68) = 0.35 ± 0.07 eV

Fe2O3 + 3 Na2O = 2 Na3FeO3
Formation energies (kcal/mol): Fe2O3 −198; Na2O −99; Na3FeO3 −277.
ΔE = 2×(−277) − 1×(−198) − 3×(−99) = −59 ± 5 kcal/mol

P2O5 + MnO2 = MnP2O7
Formation energies (kcal/mol): P2O5 −363.7; MnO2 −126.7; MnP2O7 −517.1.
ΔE = 1×(−517.1) − 1×(−363.7) − 1×(−126.7) ≈ −27 ± 4 kcal/mol

2 ZnO + PtO2 = Zn2PtO4
Formation energies (kcal/mol): ZnO −84; PtO2 −40; Zn2PtO4 −212.
ΔE = 1×(−212) − 2×(−84) − 1×(−40) = −4 ± 3 kcal/mol

3 BaO + MnO2 = Ba3MnO5
Formation energies (kcal/mol): BaO −132; MnO2 −127; Ba3MnO5 −555.
ΔE = 1×(−555) − 3×(−132) − 1×(−127) = −32 ± 3 kcal/mol

3 Na2S + 2 GeS2 = Na6Ge2S7
Formation energies (kcal/mol): Na2S −89; GeS2 −30; Na6Ge2S7 −387.
ΔE = 1×(−387) − 3×(−89) − 2×(−30) = −60 ± 8 kcal/mol

Tl2S + GeS2 = Tl2GeS3
Formation energies (kcal/mol): Tl2S −20; GeS2 −30; Tl2GeS3 −61.
ΔE = 1×(−61) − 1×(−20) − 1×(−30) = −11 ± 3 kcal/mol

HfF4 + SmF3 = SmHfF7
Formation energies (kcal/mol): HfF4 −463.9; SmF3 −404.6; SmHfF7 −864.4.
ΔE = 1×(−864.4) − 1×(−463.9) − 1×(−404.6) ≈ 4 ± 1.5 kcal/mol

2 BaF2 + 3 FeF2 = Ba2Fe3F10
Formation energies (kcal/mol): BaF2 −290.1; FeF2 −170.7; Ba2Fe3F10 −1093.3.
ΔE = 1×(−1093.3) − 2×(−290.1) − 3×(−170.7) ≈ −1 ± 3 kcal/mol

3 ZnO + Nb2O5 = Zn3Nb2O8
Formation energies (kcal/mol): ZnO −84.2; Nb2O5 −458.6; Zn3Nb2O8 −716.6.
ΔE = 1×(−716.6) − 3×(−84.2) − 1×(−458.6) ≈ −5 ± 5 kcal/mol

CaI2 + TlI = TlCaI3
Formation energies (kcal/mol): CaI2 −128.42; TlI −29.51; TlCaI3 −158.45.
ΔE = 1×(−158.45) − 1×(−128.42) − 1×(−29.51) ≈ −1 ± 0.8 kcal/mol

-----

## Crystal structures (calculated, machine-learned potential, ±1.2 kcal/mol per atom)

TlThF5
Space group P2_1/c (No. 14), 28 atoms in the conventional cell
Cell: a = 8.032 Å, b = 7.162 Å, c = 8.891 Å, β = 117.75 °
Th ×4 at 0.0843 0.6559 0.8618; neighbours 9 F at 2.22–2.41 Å
Tl ×4 at 0.5761 0.6286 0.3461; neighbours 5 F at 2.72–2.81 Å
F ×4 at 0.8423 0.4788 0.6417; neighbours 2 Th at 2.38 Å, 1 Tl at 2.72 Å
F ×4 at 0.8352 0.5777 0.9270; neighbours 2 Th at 2.37–2.39 Å, 1 Tl at 2.81 Å
F ×4 at 0.3952 0.6845 0.9977; neighbours 1 Th at 2.22 Å, 2 Tl at 2.75–2.77 Å
'''

District Resources (69) (65 contributing, 4 non-contributing)

From associated listing in National Register nomination form. C = Contributing, NC = non-contributing, blank = not evaluated.

AddressStatusResource Name and MIHP (if any)
6101 43rd StreetC 
6103 43rd StreetC 
6105 43rd StreetC 
6107 43rd StreetC 
6109 43rd StreetC 
6111 43rd StreetC 
6113 43rd StreetC 
6115 43rd StreetC 
6117 43rd StreetC 
6119 43rd StreetC 
6201 43rd StreetC 
6205 43rd StreetC 
6207 43rd StreetC 
6209 43rd StreetC 
6211 43rd StreetC 
6213 43rd StreetC 
6215 43rd StreetC 
6217 43rd StreetC 
6101 44th AvenueC 
6102 44th AvenueC 
6103 44th AvenueC 
6104 44th AvenueC 
6105 44th AvenueC 
6106 44th AvenueC 
6107 44th AvenueC 
6108 44th AvenueC 
6109 44th AvenueC 
6110 44th AvenueC 
6111 44th AvenueC 
6112 44th AvenueC 
6113 44th AvenueC 
6202 44th AvenueC 
6204 44th AvenueC 
6206 44th AvenueC 
6207 44th AvenueC 
6208 44th AvenueC 
6209 44th AvenueC 
6210 44th AvenueC 
6211 44th AvenueC 
6212 44th AvenueC 
6213 44th AvenueC 
6214 44th AvenueC 
6215 44th AvenueC 
6216 44th AvenueC 
6217 44th AvenueC 
6218 44th AvenueC 
6219 44th AvenueC 
6100 44th PlaceC 
6101 44th PlaceC 
6102 44th PlaceC 
6103 44th PlaceC 
6104 44th PlaceC 
6106 44th PlaceC 
6108 44th PlaceC 
6110 44th PlaceC 
6112 44th PlaceC 
6209 44th PlaceC 
4306 Queensbury RoadC 
4308 Queensbury RoadC 
4309 Queensbury RoadC 
4310 Queensbury RoadC 
4311 Queensbury RoadC 
4401 Queensbury RoadC 
4403 Queensbury RoadC 
4404 Queensbury RoadCPG:68-93-14 -- Eugene Leland Memorial Hospital (Crescent Cities Nursing & Rehabilitation Center)
6121 43rd StreetNC 
6125 43rd StreetNC 
6203 43rd StreetNC 
6100 44th AvenueNC